== Task ==
One line further down contains "7.193". Quote it in full.

== Data ==
/*
TAl, T = Tb, Dy, Ho, Er, Tm and Lu, space group Pbcm (No. 57) (calculated, ±1.2 kcal/mol per atom)

| compound | a (Å) | b (Å) | c (Å) | T–Al distance (Å) | energy of formation (kcal/mol) |
| --- | --- | --- | --- | --- | --- |
| TbAl | 5.835 | 11.417 | 5.591 | 3.05 | -22 |
| DyAl | 5.811 | 11.355 | 5.566 | 3.03 | -22 |
| HoAl | 5.787 | 11.301 | 5.550 | 3.02 | -22 |
| ErAl | 5.769 | 11.258 | 5.535 | 3.00 | -22 |
| TmAl | 5.755 | 11.224 | 5.526 | 2.99 | -22 |
| LuAl | 5.718 | 11.137 | 5.496 | 2.97 | -21 |

---

EAl3B4O12, E = Sm, Tb, Dy and Ho, space group R32 (No. 155) (±0.7 kcal/mol per atom)

compound    a (Å)  c (Å)  volume per formula unit (Å³)  E–O distance (Å)  formation energy (kcal/mol)
SmAl3B4O12  9.290  7.245  180.5                         2.35              −1480
TbAl3B4O12  9.268  7.214  178.9                         2.32              −1484
DyAl3B4O12  9.262  7.203  178.4                         2.32              −1486
HoAl3B4O12  9.255  7.193  177.9                         2.31              −1487
*/

== Answer ==
HoAl3B4O12  9.255  7.193  177.9                         2.31              −1487